Request.
Write out the line below that has "0.9006; neighbours".

Material.
'''
## Relaxed crystal structure (calculated, from a machine-learned potential, ±3 kJ/mol per atom)

### CuO2F
Space group C222_1 (No. 20), 16 atoms in the conventional cell
Cell: a = 6.106 Å, b = 6.305 Å, c = 4.510 Å
Cu ×4 at 0.0000 0.7121 0.7500
O ×8 at 0.6268 0.3989 0.4760
F ×4 at 0.8836 0.5000 0.0000
Volume 43.4 Å³ per formula unit, formation energy -266 kJ/mol

* * *

Relaxed crystal structures (calculated, ±5 kJ/mol per atom)

FeSiO3
Space group P-1 (No. 2), 90 atoms in the conventional cell
Cell: a = 6.591 Å, b = 7.435 Å, c = 20.491 Å, α = 83.78 °, β = 81.63 °, γ = 84.77 °
Fe ×2 at 0.1467 0.3228 0.6516; neighbours 6 O at 2.00–2.26 Å
Fe ×2 at 0.8073 0.6848 0.5122; neighbours 5 O at 1.95–2.36 Å
Fe ×2 at 0.3883 0.2103 0.3409; neighbours 6 O at 1.98–2.46 Å
Fe ×2 at 0.2206 0.6081 0.8810; neighbours 5 O at 1.99–2.36 Å
Fe ×2 at 0.8880 0.3563 0.9663; neighbours 6 O at 2.07–2.21 Å
Fe ×2 at 0.0279 0.3408 0.8066; neighbours 6 O at 2.04–2.26 Å
Fe ×2 at 0.9500 0.0341 0.5815; neighbours 6 O at 2.05–2.29 Å
Fe ×2 at 0.3081 0.9172 0.1077; neighbours 5 O at 2.04–2.44 Å
Fe ×2 at 0.8100 0.0543 0.7393; neighbours 6 O at 2.03–2.25 Å
Si ×2 at 0.5425 0.4309 0.7960; neighbours 4 O at 1.60–1.65 Å
Si ×2 at 0.8230 0.9973 0.0885; neighbours 4 O at 1.61–1.64 Å
Si ×2 at 0.3350 0.5987 0.3520; neighbours 4 O at 1.60–1.64 Å
Si ×2 at 0.2587 0.2964 0.1349; neighbours 4 O at 1.61–1.64 Å
Si ×2 at 0.2396 0.6889 0.5520; neighbours 4 O at 1.60–1.66 Å
Si ×2 at 0.1044 0.7149 0.6942; neighbours 4 O at 1.60–1.67 Å
Si ×2 at 0.3730 0.2691 0.9841; neighbours 4 O at 1.60–1.64 Å
Si ×2 at 0.4858 0.1538 0.5690; neighbours 4 O at 1.59–1.65 Å
Si ×2 at 0.7036 0.0225 0.2374; neighbours 4 O at 1.60–1.65 Å
O ×2 at 0.9510 0.4900 0.2853; neighbours 1 Si at 1.60 Å, 2 Fe at 2.00–2.14 Å
O ×2 at 0.2432 0.1243 0.5746; neighbours 1 Si at 1.62 Å, 3 Fe at 2.08–2.26 Å
O ×2 at 0.9436 0.1789 0.4774; neighbours 1 Si at 1.63 Å, 3 Fe at 2.05–2.29 Å
O ×2 at 0.6779 0.9211 0.0413; neighbours 2 Si at 1.63 Å
O ×2 at 0.5647 0.4899 0.7162; neighbours 2 Si at 1.63 Å, 1 Fe at 2.43 Å
O ×2 at 0.2096 0.7817 0.7539; neighbours 2 Si at 1.63–1.65 Å
O ×2 at 0.3209 0.9775 0.8404; neighbours 2 Si at 1.63 Å
O ×2 at 0.3971 0.7057 0.0518; neighbours 1 Si at 1.60 Å, 2 Fe at 2.04–2.07 Å
O ×2 at 0.0785 0.4544 0.1251; neighbours 1 Si at 1.61 Å, 3 Fe at 2.09–2.21 Å
O ×2 at 0.3498 0.0147 0.4219; neighbours 1 Si at 1.59 Å, 2 Fe at 2.05–2.09 Å
O ×2 at 0.2803 0.4159 0.3974; neighbours 1 Si at 1.60 Å, 2 Fe at 1.95–2.03 Å
O ×2 at 0.0844 0.1450 0.3260; neighbours 1 Si at 1.62 Å, 3 Fe at 2.11–2.19 Å
O ×2 at 0.8489 0.2441 0.6526; neighbours 1 Si at 1.61 Å, 3 Fe at 2.09–2.24 Å
O ×2 at 0.5195 0.6986 0.3757; neighbours 2 Si at 1.64–1.65 Å, 1 Fe at 2.19 Å
O ×2 at 0.1743 0.4856 0.5573; neighbours 1 Si at 1.60 Å, 2 Fe at 1.99–2.16 Å
O ×2 at 0.1984 0.4299 0.9701; neighbours 1 Si at 1.61 Å, 3 Fe at 2.13–2.18 Å
O ×2 at 0.5670 0.6146 0.8317; neighbours 2 Si at 1.64 Å, 1 Fe at 2.36 Å
O ×2 at 0.9878 0.1514 0.9006; neighbours 1 Si at 1.61 Å, 3 Fe at 2.10–2.26 Å
O ×2 at 0.2777 0.7283 0.1943; neighbours 1 Si at 1.62 Å, 3 Fe at 2.13–2.21 Å
O ×2 at 0.2807 0.7282 0.6268; neighbours 2 Si at 1.66 Å, 1 Fe at 2.46 Å
O ×2 at 0.6895 0.6065 0.1743; neighbours 1 Si at 1.60 Å, 2 Fe at 2.04 Å
O ×2 at 0.6281 0.7721 0.9359; neighbours 2 Si at 1.63 Å, 1 Fe at 2.44 Å
O ×2 at 0.4535 0.7295 0.5031; neighbours 2 Si at 1.64 Å, 1 Fe at 2.36 Å
O ×2 at 0.5209 0.9786 0.7203; neighbours 1 Si at 1.60 Å, 2 Fe at 1.98–2.13 Å
'''

Reply.
O ×2 at 0.9878 0.1514 0.9006; neighbours 1 Si at 1.61 Å, 3 Fe at 2.10–2.26 Å